Input:
<<<
**Conformers (calculated, isolated molecules, atoms numbered as in the SMILES, hydrogens last, ±0.1 kcal/mol)**

Clc1ccc([C@@H]2C[C@H]2c2ccco2)cc1:

{"conformer": "1", "shape": "C4-C5-C6-C7 129°; C7-C8-C9-C10 -146°", "delta_e_kcal_per_mol": 0.00}
{"conformer": "2", "shape": "C4-C5-C6-C7 129°; C7-C8-C9-C10 -25°", "delta_e_kcal_per_mol": 0.41}
{"conformer": "3", "shape": "C4-C5-C6-C7 -22°; C7-C8-C9-C10 -16°", "delta_e_kcal_per_mol": 0.44}
{"conformer": "4", "shape": "C4-C5-C6-C7 128°; C7-C8-C9-C10 38°", "delta_e_kcal_per_mol": 1.37}

FC(F)(F)[C@@H]1C[C@H]1Oc1ccccc1:

{"conformer": "1", "shape": "F1-C2-C5-C6 -84°; C6-C7-O8-C9 154°; C7-O8-C9-C10 176°", "delta_e_kcal_per_mol": 0.00}
{"conformer": "2", "shape": "F1-C2-C5-C6 -85°; C6-C7-O8-C9 -83°; C7-O8-C9-C10 0°", "delta_e_kcal_per_mol": 0.56}

* * *

Conformers of CC(=O)NCO[C@@]1(O)C[C@@H](COC(N)=O)c2cncnc2N1, calculated (gas phase, atoms numbered as in the SMILES, hydrogens last, ±0.4 kJ/mol):

| conformer | shape | relative energy (kJ/mol) |
| --- | --- | --- |
| 1 | C1-C2-N4-C5 -175°; C2-N4-C5-O6 68°; N4-C5-O6-C7 -130°; C5-O6-C7-O8 43°; O6-C7-O8-H29 35°; hydrogen bond O8-H···O3 1.82 Å | 0.00 |
| 2 | C1-C2-N4-C5 -174°; C2-N4-C5-O6 72°; N4-C5-O6-C7 -141°; C5-O6-C7-O8 177°; O6-C7-O8-H29 -68°; hydrogen bond N22-H···O3 2.01 Å | 4.74 |
| 3 | C1-C2-N4-C5 -175°; C2-N4-C5-O6 92°; N4-C5-O6-C7 87°; C5-O6-C7-O8 -49°; O6-C7-O8-H29 -82° | 8.68 |
| 4 | C1-C2-N4-C5 -172°; C2-N4-C5-O6 89°; N4-C5-O6-C7 86°; C5-O6-C7-O8 -49°; O6-C7-O8-H29 -82° | 8.69 |
| 5 | C1-C2-N4-C5 -176°; C2-N4-C5-O6 92°; N4-C5-O6-C7 88°; C5-O6-C7-O8 -48°; O6-C7-O8-H29 -83° | 11.04 |

* * *

Conformers (calculated, isolated molecules, atoms numbered as in the SMILES, hydrogens last, ±0.1 kcal/mol)

**C=C/C=C(/Cl)C(=O)S**

conformer  shape                                                   relative energy (kcal/mol)
1          C1-C2-C3-C4 179°; C3-C4-C6-O7 1°; C4-C6-S8-H13 -180°    0.00
2          C1-C2-C3-C4 -179°; C3-C4-C6-O7 -29°; C4-C6-S8-H13 1°    1.92
3          C1-C2-C3-C4 -40°; C3-C4-C6-O7 107°; C4-C6-S8-H13 -178°  6.47
4          C1-C2-C3-C4 -49°; C3-C4-C6-O7 -34°; C4-C6-S8-H13 -175°  6.74
5          C1-C2-C3-C4 -38°; C3-C4-C6-O7 104°; C4-C6-S8-H13 3°     7.16

**C=C/C=C(\Cl)C(=O)S**

conformer  shape                                                   relative energy (kcal/mol)
1          C1-C2-C3-C4 -180°; C3-C4-C6-O7 0°; C4-C6-S8-H13 180°    0.00
2          C1-C2-C3-C4 -180°; C3-C4-C6-O7 180°; C4-C6-S8-H13 180°  1.42
3          C1-C2-C3-C4 180°; C3-C4-C6-O7 0°; C4-C6-S8-H13 0°       1.85
4          C1-C2-C3-C4 -15°; C3-C4-C6-O7 -2°; C4-C6-S8-H13 -180°   3.93
5          C1-C2-C3-C4 -178°; C3-C4-C6-O7 -149°; C4-C6-S8-H13 15°  4.05

**CS(=O)(=O)c1ncsn1**

conformer  shape             relative energy (kcal/mol)
1          C1-S2-C5-N6 180°  0.00
2          C1-S2-C5-N6 1°    0.82
>>>

To do:
Count the lines further up that hold "gas".

Result:
1


Last month I went to an magical soul filled sacred cacao ceremony facilitated by an amazing woman whom I had never met before, yet we both knew each other as our eyes meet for the first time when I walked through the door. This knowing has happened to me before, but not quite like this. We both knew each other, and that was rare. The floodgates of tears opened for me and never really stopped through the ceremony. I went into the ceremony raw. I had a lot of things happening around me with my personal relationships, my children, my work, my business direction, my sport, pretty much everything was fractured (or fracturing) in one way or another. My word for the ceremony was “broken”. It was the first word that came to me, so I went with it. Pondering it and digesting the night, I realize RAW would have been a better word for me to vocalize what I was feeling, not that it matters at this point… But raw is how I felt. Maybe the word raw was much to vulnerable for my soul to expose at the time, in a very emotionally heavy group of friends and strangers. Anyways, raw.

Earlier this week I heard someone saw that often times when we say the word broken in regards to what the heart is feeling, what we really mean is open, or opening, not breaking. I keep thinking of an egg. If we toss an egg up in the air and let it breaks on the kitchen floor, it is either going in the trash or into the dog food bowl. It is disregarded. However if we are making a delicious cake, we crack, or break, the egg open with the intention and purpose to get the goods out of the shell. The egg is broken in either scenario. What happens to the inside parts is purely determined by our intention. It can either be a mess and tossed into the garbage, or it can be beautiful and delicious. Maybe the heart opens/breaks the in the same way, with intention. Maybe this is also raw. So maybe open would have been a better word for my cacao ceremony…Perhaps raw and open. And yet perhaps broken was all encompassing and what i needed to speak in order for me to deeply reflect on all of this later.

Being a crunchy mama bear for over 3 decades, I have also been a consumer of cacao for just about as long, although not in a ceremonial or ritualistic way. I went into the cacao ceremony knowing exactly how cacao makes my physical body feel. Energized. Grounded. Alive. However when I opened my heart in the ceremony to the transformative experience, the Mayan history, the traditional plant medicine, the soul story, I knew I was never going to look back. I knew the journey and the path I was going to head down as I was sitting in that sweet safe space created by what I can only describe as my soul sister and mama cacao.

My own sacred cacao journey started right there and then, in that sacred space.

From the moment I signed up for the cacao ceremony, things fell right into place. Everything I did, everything I read, everything I learned, aligned with the ideas of sacred cacao and creating my own sacred space for women to gather, and finally some clarity on what I was going to do with all my business semi start up ideas over the past few years that have gone nowhere due to lack of direction and clarity.

Directly after the ceremony, I immediately started a deep dive into the world of cacao. Where to get it? How to facilitate? How is it sourced? What are other ways to use it? Can I use it medicinally daily? Every direction I turned, I turned towards cacao in some way or another on purpose or not. She was there, and I saw her. I ordered my own ceremonial cacao. and I started a simply magical cacao ceremony facilitator course 3 weeks ago that the universe itself 100% aligned me with.

This is the path. It is RAW. It is open. It is the journey to becoming.

It is the journey of The Cacao Crone.

The Sacred Cacao is flowing, drink it up ♥️🌱💫

Scared Cacao with rose petals

Sacred Cacaocita with rose petals


Rethinking Fitness


Bulgarian Lavender